# Exercise
Copy the lines below exactly.

# Given
# Relaxed crystal structures (computed, machine-learned potential, ±5 kJ/mol per atom)

B4N2O11
Space group P2_1 (No. 4), 34 atoms in the conventional cell
Cell: a = 5.631 Å, b = 10.356 Å, c = 7.650 Å, β = 91.07 °
B ×2 at 0.4644 0.2005 0.1399
B ×2 at 0.0534 0.3043 0.4538
B ×2 at 0.4169 0.1486 0.4411
B ×2 at 0.0114 0.2450 0.1433
N ×2 at 0.6327 0.5832 0.2615
N ×2 at 0.9745 0.4675 0.6611
O ×2 at 0.6217 0.2470 0.0192
O ×2 at 0.0738 0.4520 0.5204
O ×2 at 0.4627 0.0527 0.5628
O ×2 at 0.8549 0.1919 0.0211
O ×2 at 0.5644 0.5073 0.1619
O ×2 at 0.5264 0.1303 0.2842
O ×2 at 0.2389 0.2308 0.0930
O ×2 at 0.2788 0.2519 0.4737
O ×2 at 0.9376 0.3027 0.2906
O ×2 at 0.8821 0.2640 0.5926
O ×2 at 0.8674 0.3653 0.7142
Volume 223.0 Å³ per formula unit, formation energy -2229 kJ/mol

Sr2CrBiO6
Space group Fm-3m (No. 225), 40 atoms in the conventional cell
Cell: a = 8.009 Å
Sr ×8 at 0.2500 0.2500 0.2500
Cr ×4 at 0.0000 0.0000 0.5000
Bi ×4 at 0.0000 0.5000 0.5000
O ×24 at 0.7542 0.0000 0.5000
Volume 128.4 Å³ per formula unit, formation energy -2183 kJ/mol
Same arrangement of atoms: Sr2YbReO6, Rb2NaPrI6, Cs2LiInF6, Sr2ZrSnO6

Na10Zn3Hf5P12O48
Space group P1 (No. 1), 234 atoms in the conventional cell
Cell: a = 8.890 Å, b = 15.365 Å, c = 21.912 Å, α = 90.03 °, β = 90.05 °, γ = 90.02 °
Na: neighbours 6 to 9 O at 2.26–3.05 Å
Hf: neighbours 6 O at 1.99–2.15 Å
Zn: neighbours 6 O at 1.96–2.31 Å
P: neighbours 4 O at 1.49–1.57 Å
O: neighbours 1 P at 1.49–1.57 Å, 0 to 1 Hf at 1.99–2.15 Å, 0 to 1 Zn at 1.96–2.31 Å, 0 to 3 Na at 2.26–3.05 Å
Volume 997.6 Å³ per formula unit, formation energy -21018 kJ/mol

CoVH14O8F4
Space group P-1 (No. 2), 112 atoms in the conventional cell
Cell: a = 6.418 Å, b = 10.935 Å, c = 13.991 Å, α = 88.39 °, β = 88.12 °, γ = 80.09 °
V ×2 at 0.4926 0.2388 0.2644
V ×2 at 0.4856 0.7352 0.2421
Co ×1 at 0.0000 0.0000 0.0000
Co ×1 at 0.0000 0.5000 0.0000
Co ×1 at 0.0000 0.5000 0.5000
Co ×1 at 0.0000 0.0000 0.5000
H ×2 at 0.6016 0.0969 0.0641
H ×2 at 0.5957 0.1063 0.9525
H ×2 at 0.0430 0.8406 0.8549
H ×2 at 0.8048 0.8544 0.8878
H ×2 at 0.8176 0.8637 0.1336
H ×2 at 0.0453 0.8763 0.1702
H ×2 at 0.6695 0.6897 0.0428
H ×2 at 0.6091 0.6256 0.9504
H ×2 at 0.7833 0.3478 0.9128
H ×2 at 0.9244 0.2711 0.9901
H ×2 at 0.0496 0.4104 0.1817
H ×2 at 0.8858 0.5351 0.1854
H ×2 at 0.8016 0.3717 0.3787
H ×2 at 0.0413 0.3554 0.3460
H ×2 at 0.5987 0.6074 0.4530
H ×2 at 0.5961 0.5903 0.5647
H ×2 at 0.8171 0.3508 0.6224
H ×2 at 0.0439 0.3590 0.6625
H ×2 at 0.8952 0.0301 0.6851
H ×2 at 0.0692 0.9086 0.6836
H ×2 at 0.7462 0.8478 0.5431
H ×2 at 0.9128 0.7700 0.4751
H ×2 at 0.6216 0.1293 0.4535
H ×2 at 0.6619 0.1835 0.5526
H ×2 at 0.5440 0.9674 0.3050
H ×2 at 0.6944 0.8741 0.3659
H ×2 at 0.6864 0.3941 0.1376
H ×2 at 0.4772 0.4674 0.1771
O ×2 at 0.6839 0.0732 0.0056
O ×2 at 0.9466 0.8567 0.9104
O ×2 at 0.9551 0.8838 0.1149
O ×2 at 0.7134 0.6209 0.0001
O ×2 at 0.8463 0.3528 0.9744
O ×2 at 0.9415 0.4645 0.1449
O ×2 at 0.9440 0.3732 0.4009
O ×2 at 0.6846 0.5736 0.5066
O ×2 at 0.9602 0.3633 0.6049
O ×2 at 0.9835 0.9709 0.6435
O ×2 at 0.8275 0.8520 0.4835
O ×2 at 0.7064 0.1141 0.5101
O ×2 at 0.6300 0.8855 0.3037
O ×2 at 0.5397 0.3865 0.1522
O ×2 at 0.3741 0.6294 0.1967
O ×2 at 0.4550 0.1410 0.3502
F ×2 at 0.4400 0.1488 0.1551
F ×2 at 0.7899 0.1887 0.2394
F ×2 at 0.5587 0.3670 0.3446
F ×2 at 0.2118 0.3310 0.2552
F ×2 at 0.7702 0.6472 0.2559
F ×2 at 0.4254 0.6964 0.3759
F ×2 at 0.2430 0.8656 0.2458
F ×2 at 0.5803 0.8066 0.1239

# Solution
# Relaxed crystal structures (computed, machine-learned potential, ±5 kJ/mol per atom)

B4N2O11
Space group P2_1 (No. 4), 34 atoms in the conventional cell
Cell: a = 5.631 Å, b = 10.356 Å, c = 7.650 Å, β = 91.07 °
B ×2 at 0.4644 0.2005 0.1399
B ×2 at 0.0534 0.3043 0.4538
B ×2 at 0.4169 0.1486 0.4411
B ×2 at 0.0114 0.2450 0.1433
N ×2 at 0.6327 0.5832 0.2615
N ×2 at 0.9745 0.4675 0.6611
O ×2 at 0.6217 0.2470 0.0192
O ×2 at 0.0738 0.4520 0.5204
O ×2 at 0.4627 0.0527 0.5628
O ×2 at 0.8549 0.1919 0.0211
O ×2 at 0.5644 0.5073 0.1619
O ×2 at 0.5264 0.1303 0.2842
O ×2 at 0.2389 0.2308 0.0930
O ×2 at 0.2788 0.2519 0.4737
O ×2 at 0.9376 0.3027 0.2906
O ×2 at 0.8821 0.2640 0.5926
O ×2 at 0.8674 0.3653 0.7142
Volume 223.0 Å³ per formula unit, formation energy -2229 kJ/mol

Sr2CrBiO6
Space group Fm-3m (No. 225), 40 atoms in the conventional cell
Cell: a = 8.009 Å
Sr ×8 at 0.2500 0.2500 0.2500
Cr ×4 at 0.0000 0.0000 0.5000
Bi ×4 at 0.0000 0.5000 0.5000
O ×24 at 0.7542 0.0000 0.5000
Volume 128.4 Å³ per formula unit, formation energy -2183 kJ/mol
Same arrangement of atoms: Sr2YbReO6, Rb2NaPrI6, Cs2LiInF6, Sr2ZrSnO6

Na10Zn3Hf5P12O48
Space group P1 (No. 1), 234 atoms in the conventional cell
Cell: a = 8.890 Å, b = 15.365 Å, c = 21.912 Å, α = 90.03 °, β = 90.05 °, γ = 90.02 °
Na: neighbours 6 to 9 O at 2.26–3.05 Å
Hf: neighbours 6 O at 1.99–2.15 Å
Zn: neighbours 6 O at 1.96–2.31 Å
P: neighbours 4 O at 1.49–1.57 Å
O: neighbours 1 P at 1.49–1.57 Å, 0 to 1 Hf at 1.99–2.15 Å, 0 to 1 Zn at 1.96–2.31 Å, 0 to 3 Na at 2.26–3.05 Å
Volume 997.6 Å³ per formula unit, formation energy -21018 kJ/mol

CoVH14O8F4
Space group P-1 (No. 2), 112 atoms in the conventional cell
Cell: a = 6.418 Å, b = 10.935 Å, c = 13.991 Å, α = 88.39 °, β = 88.12 °, γ = 80.09 °
V ×2 at 0.4926 0.2388 0.2644
V ×2 at 0.4856 0.7352 0.2421
Co ×1 at 0.0000 0.0000 0.0000
Co ×1 at 0.0000 0.5000 0.0000
Co ×1 at 0.0000 0.5000 0.5000
Co ×1 at 0.0000 0.0000 0.5000
H ×2 at 0.6016 0.0969 0.0641
H ×2 at 0.5957 0.1063 0.9525
H ×2 at 0.0430 0.8406 0.8549
H ×2 at 0.8048 0.8544 0.8878
H ×2 at 0.8176 0.8637 0.1336
H ×2 at 0.0453 0.8763 0.1702
H ×2 at 0.6695 0.6897 0.0428
H ×2 at 0.6091 0.6256 0.9504
H ×2 at 0.7833 0.3478 0.9128
H ×2 at 0.9244 0.2711 0.9901
H ×2 at 0.0496 0.4104 0.1817
H ×2 at 0.8858 0.5351 0.1854
H ×2 at 0.8016 0.3717 0.3787
H ×2 at 0.0413 0.3554 0.3460
H ×2 at 0.5987 0.6074 0.4530
H ×2 at 0.5961 0.5903 0.5647
H ×2 at 0.8171 0.3508 0.6224
H ×2 at 0.0439 0.3590 0.6625
H ×2 at 0.8952 0.0301 0.6851
H ×2 at 0.0692 0.9086 0.6836
H ×2 at 0.7462 0.8478 0.5431
H ×2 at 0.9128 0.7700 0.4751
H ×2 at 0.6216 0.1293 0.4535
H ×2 at 0.6619 0.1835 0.5526
H ×2 at 0.5440 0.9674 0.3050
H ×2 at 0.6944 0.8741 0.3659
H ×2 at 0.6864 0.3941 0.1376
H ×2 at 0.4772 0.4674 0.1771
O ×2 at 0.6839 0.0732 0.0056
O ×2 at 0.9466 0.8567 0.9104
O ×2 at 0.9551 0.8838 0.1149
O ×2 at 0.7134 0.6209 0.0001
O ×2 at 0.8463 0.3528 0.9744
O ×2 at 0.9415 0.4645 0.1449
O ×2 at 0.9440 0.3732 0.4009
O ×2 at 0.6846 0.5736 0.5066
O ×2 at 0.9602 0.3633 0.6049
O ×2 at 0.9835 0.9709 0.6435
O ×2 at 0.8275 0.8520 0.4835
O ×2 at 0.7064 0.1141 0.5101
O ×2 at 0.6300 0.8855 0.3037
O ×2 at 0.5397 0.3865 0.1522
O ×2 at 0.3741 0.6294 0.1967
O ×2 at 0.4550 0.1410 0.3502
F ×2 at 0.4400 0.1488 0.1551
F ×2 at 0.7899 0.1887 0.2394
F ×2 at 0.5587 0.3670 0.3446
F ×2 at 0.2118 0.3310 0.2552
F ×2 at 0.7702 0.6472 0.2559
F ×2 at 0.4254 0.6964 0.3759
F ×2 at 0.2430 0.8656 0.2458
F ×2 at 0.5803 0.8066 0.1239